The Untold Truth Of Supervillain Maxwell Lord

He doesn't rule a flame-belching world like Darkseid, he can't go ten rounds with Superman like Doomsday, and unlike the Joker, we don't even know if he's ever spent any time in one of Gotham City's few dozen abandoned carnivals. Regardless, Maxwell Lord is one of the more interesting villains you're bound to find in DC Comics. While he's perhaps best known for being one of the bad guys of 2020's Wonder Woman 1984, Lord's been clutching the moral edges of DC's mythos since the late '80s. 

Premiering in Keith Giffen and J.M. DeMatteis' game-changing Justice League — the first volume of DC's signature team to follow the 1985-86 event Crisis on Infinite Earths — Maxwell Lord originally appeared as more of a mysterious amoral figure than a villain. But the creative demands of later stories, such as the 2005-06 event Infinite Crisis, would see the character transformed into someone much more diabolical. To learn more about one of DC's most elusive figures, keep reading the untold truth of supervillain Maxwell Lord. 

Warning! SPOILERS for multiple comics and TV series follow!

Maxwell Lord, benefactor of the Justice League

In the foreword to the Justice League: A New Beginning trade paperback collection (via The Captain's Unofficial Justice League Homepage), co-writer Keith Giffen says of Lord, "Mystery Max is the driving force behind the [Justice League] — somehow, he enlists an assortment of heroes to form a new Justice League. How he does it, no one is quite certain. Characters themselves don't know what they're doing in the group. ... Only one thing is certain: Max did it." 

In his early appearances, Lord is far from the villain he would later become. However, his moral compass wasn't bought at the same store as Superman's, he makes a point of being mysterious, and he doesn't even meet the team he's assembled face to face until the final panel of Justice League #3, when he informs them Booster Gold is joining up. A perfect example of Lord's questionable actions comes in the following issue when Booster Gold impresses the League in battle against the Royal Flush Gang, and it's later revealed Lord hired the villains himself to give Booster Gold the chance to prove himself.

But in spite of his subterfuge and half-truths, Lord sees himself as benefactor of — and ally to — the Justice League. Eventually, that would change.

Lord was a servant of many masters and none

Surprisingly, one of the Maxwell Lord stories that's retconned the most often is one that's arguably the most foundational to the character. In 1988's Justice League International #12, it's discovered that Lord's had a hidden agenda — one so hidden, in fact, even he didn't know about it. A manipulative A.I. created by the New God super-genius Metron has been controlling Lord's actions, hoping to use the Justice League in its plans for global domination. By the end of JLI #12, Lord manages to fight off the computer's control, and he smashes it to pieces. 

However, this early story has been changed at least twice. It was eventually revealed that it was the Flash villain Kilg%re — an "electro-mechano-organic intelligence" — who infiltrated Metron's computer and secretly directed Lord's actions. In more recent years, both Metron's creation and the insidious Kilg%re have been at the very least minimized, if not completely forgotten. In 2011's Justice League: Generation Lost #20, when flashbacks piece together Lord's past and motivations, the influence of malevolent electronics is completely forgotten. Lord's reasons for forming the Justice League are portrayed as completely his own.

Maxwell Lord, psychic

As a result of the 1988-89 Invasion! miniseries and line-wide event, the powers of some of Earth's heroes and villains are altered. After the invading Dominators' gene bomb is detonated, some characters notice their powers increase, and others who never had powers in the first place suddenly find themselves among the ranks of the "super." Maxwell Lord is one of the latter, developing irresistible mind control powers in the wake of the event.

Gaining the power to psychically force others to do what he wants doesn't inspire Max to put on a costume and come up with a code name. In fact, early on, he doesn't use his new ability that much. However, when Max uses his power, he goes big. For example, in 2005's Superman #219, Max's abilities fool the Man of Steel into believing he's fighting enemies like Brainiac and Darkseid when he's actually attacking allies like Batman and Wonder Woman. His control over Superman is so complete that Diana is forced to take extreme measures in Wonder Woman #219 to free her friend.

A forgotten death and rebirth

It's not uncommon in superhero comics for heroes and villains and everyone in between to die, only to eventually find their way back to land of the living. In most cases, the characters' deaths and returns act as landmark events. Maxwell Lord's death and strange resurrection, on the other hand, were consciously ignored by DC's creators in the lead-up to the 2005-06 line-wide event Infinite Crisis

As far as continuity is concerned, by the time Infinite Crisis came around, Maxwell Lord should've been a cyborg. See, Lord dies from a brain tumor, only to be brought back by Kilg%re in a cybernetic body. In later appearances in the 2003-04 miniseries Formerly Known as the Justice League and 2005 issues of JLA Classified, Lord is still a cyborg, but his body resembles that of a human. 

But when it comes time for his fateful appearance in the 2005 one-shot Countdown to Infinite Crisis, Lord is a human, and his death and rebirth as a cyborg are completely forgotten. Asked about the choice to ignore Lord's cyborg history at a Wizard World Chicago panel in 2005, Dan DiDio — then DC's vice president-executive editor — explained, "We thought about that aspect of the story some more. And then asked, 'Did anyone read it?' No. 'Did anyone like the idea?' No. So we moved ahead with Max as being a human."

He absolutely hates superheroes

In 2011's Justice League: Generation Lost #20, writer Judd Winick and artist Joe Bennett rewrite the history of Maxwell Lord to put a new spin on his motivations. Among other things, a series of flashbacks stretching across DC's mythology reveal Max's feelings of distrust and loathing toward the world's superheroes. 

One of the more revealing flashbacks takes place shortly after one of the darkest moments in DC Comics — the destruction of the fictional Coast City at the end of 1993's Superman #80. A drunk Max sits in front of a wall of TV monitors, all displaying different news reports on the Coast City story. Booster Gold enters and asks Lord if there are any new developments. We soon learn Lord's mother is one of the victims lost in Coast City's destruction, and Lord blames superheroes. He says to Booster Gold, "You ever wonder if you guys — just by being around — are doing more harm than good?" 

Now, you could see this simply as a man understandably venting while grieving, but the flashback ends with Max using his power to force Booster Gold into forgetting the conversation took place — implying that even back then, he was planning to make some bold moves against the world's heroes.

Maxwell Lord steals Batman's spy satellite

For most of Max Lord's earlier appearances, he either worked on the side of DC's heroes, or he walked a moral tightrope. But Lord fell hard into the dark precipice beyond that tightrope during the lead-up to Infinite Crisis

In the 2005 one-shot Countdown to Infinite Crisis, Ted Kord (aka Blue Beetle) discovers someone has siphoned funds from his company and believes something larger is at work. He tries to find allies to help his investigation, but most of the other heroes dismiss his concerns. Kord eventually discovers that Max Lord is behind his company being near bankruptcy. Worse, he learns that Lord used his early years as the Justice League's benefactor to gather intel on them, and he's hijacked Batman's Brother Eye satellite to monitor superheroes all over the world. DC Comics shocked fans in the closing moments of the issue by having Lord murder Blue Beetle with a shot to the head.  

Lord proves to be an architect of one of the multiple threats facing DC's heroes during the event — the OMAC Project. Using the data collected from Brother Eye, Lord injects humans with a nanovirus that turns them into superpowered cyborgs who hunt metahumans.

Wonder Woman murders Maxwell Lord

One of Max Lord's greatest victories comes at the cost of his life. In the "Sacrifice" storyline, which ties in with The OMAC Project miniseries — running through all of Superman's titles and ending in 2005's Wonder Woman #219 — Lord uses his psychic abilities to make Kal-El go wild. With Max's illusions making him believe they're villains, Superman attacks allies like Batman and Martian Manhunter. Wonder Woman and Superman lock horns in an epic, two-issue battle until Diana discovers that Lord is behind her friend's rampage. Under the Lasso of Truth's influence, Lord admits his death is the only way Superman will be freed from his control. Seeing no other way to stop Superman from going on another rampage, Wonder Woman breaks Lord's neck, killing him.

What makes it a victory for Lord? Well, unbeknownst to Diana, Brother Eye records Lord's execution and broadcasts it across the globe. The footage causes the distrust and fear of superheroes already bubbling in the general public to boil over, as well as creating a divide between Wonder Woman and compatriots like Batman and Superman. As a result, Infinite Crisis begins with the world's heroes divided and distracted precisely when they need unification more than ever.

Lord returns in Blackest Night

In superhero comics, characters come back from the dead all the time. Usually, the story behind a character's resurrection is distinct, but every now and then, creators use a line-wide event to bring back characters in bulk. A perfect example of this is the 2009-10 event Blackest Night. The villain Nekron resurrects just about every dead DC superhero and villain you could think of as soldiers in his war against the Green Lanterns and the other heroes. Maxwell Lord is one of the many characters brought back by Nekron's power.

In the connecting miniseries Blackest Night: Wonder Woman, Lord makes a try at vengeance against his killer. Using the power of the Black Lanterns to bring zombified soldiers to help him, Lord attacks Wonder Woman in Arlington National Cemetery. Neither Lord nor his risen soldiers survive the battle, though at the end of Blackest Night, Lord is revived once more by the power of the White Light — the light of creation from which the powers of the Green Lanterns and all the other interstellar light-based groups (e.g. Star Sapphires, Sinestro Corps, Red Lanterns) spring.

He makes the world forget his name

Blackest Night is followed-up by the 2010-11 event Brightest Day, during which Max Lord performs one of his most epic displays of power. 

As part of Brightest Day, in 2010, Justice League: Generation Lost launched with Keith Giffen — one of the writers who created Lord — complete with heroes largely pulled from the Giffen/J.M. DeMatteis era of the team. The heroes focus on capturing Maxwell Lord, who's the subject of a massive international manhunt. Far from being deterred by his death at the hands of Wonder Woman, Lord feels everything that's occurred proves the universe sees his goals as important. In Justice League: Generation Lost #1, he challenges his old friend Booster Gold with, "You've gotta ask yourself, Booster, when one of the most powerful beings on the planet murdered me ... and the universe sought fit to send me back ... who's right?" 

Before the end of Generation Lost's first issue, the heroes hunting Lord have the entire world behind them. But then things get more complicated. Lord hooks himself up to a device designed to amplify his powers, and he nearly kills himself using them. We see waves of power traveling across the Earth (without knowing what they're for) and Lord bleeding profusely. As the issue ends and Justice League members reach out to law enforcement agencies and other superheroes, they learn Lord used his powers to make everyone in the world forget him. The only people spared are the Leaguers hunting him and a few others discovered later.

Maxwell Lord vs. Amanda Waller

In 2011, DC's New 52 event reboots its superhero mythos, and Maxwell Lord returns as the head of the covert ops agency Checkmate. Four years later, DC launched their Rebirth initiative, incorporating pre-New 52 elements with their new continuity, and Maxwell Lord had the honor of being one of the villains behind the very first Rebirth event – Justice League vs. Suicide Squad

While publicized as an event revolving around a conflict between the two titular groups, Lord reveals there's more going on at the end of 2017's Justice League vs. Suicide Squad #1. As the Justice League and Suicide Squad clash in the fictional nation of Badhnisia, Lord uses his mental powers to free the villains comprising what we learn was the original Suicide Squad line-up in New 52 continuity — Doctor Polaris, Emerald Empress, Lobo, Johnny Sorrow, and Rustam. Using them and the power of Eclipso, Max pursues his goal of "saving the world" from superheroes. 

Lord's plans fail, and when he's in custody, we learn Amanda Waller is the true villain of the piece. Max realizes she manipulated him to create a conflict that would ultimately convince the Justice League to not interfere with her Suicide Squad. It seems Max's death is initially one of Waller's goals as she orders Killer Frost to murder him, but Frost refuses. Instead, Justice League vs. Suicide Squad #6 ends with Lord being inducted into Task Force XI, Waller's own squad of powerful telepaths.

On Justice League Unlimited, Maxwell Lord recruited the Super Friends

Years before Wonder Woman 1984 or even his earliest live-action appearance, Maxwell Lord shows up in the season 1 Justice League Unlimited episode "Ultimatum," voiced by Tim Matheson. Just as he does in the Giffen/DeMatteis Justice League comic, Lord appears as a super team's public face, but rather than the Justice League, he's spinning for the Ultimen — a team of heroes unwittingly working for Amanda Waller's Project Cadmus. 

Like his comic book counterpart, Justice League Unlimited's Maxwell Lord is concerned about the power superheroes wield. He involves himself with the Ultimen because he wants the government to have its own team of metahumans. Unlike the Lord of the source material, however, he never displays any super powers during "Ultimatum".

The Ultimen are no innocent "recruits." The team eventually discovers they're artificially created lifeforms implanted with false memories, and their unconventional creation has given them terminal conditions. Except for Long Shadow (Gregg Rainwater), the Ultimen go wild, forcing the Justice League to step in. As characters, the Ultimen are an interesting mash-up of past stories. The individual members are based on heroes from the '70s Super Friends cartoon, like the Wonder Twins, Black Vulcan, and Apache Chief. Conceptually — as government sponsored metahumans who don't know they're dying — they're pulled from the Ultramarines Corps (which premiered in 1998's JLA #24), a group working for the corrupt General Wade Eiling and clashing hard with the League.

Maxwell Lord made his live-action debut on Smallville

Long before Pedro Pascal stepped into the DC universe, the first actor to play a live-action version of Maxwell Lord was Gil Bellows, who landed a recurring role as Lord on season 9 of Smallville

Perhaps the biggest difference between Bellows' brief time as Lord and most other portrayals of the character is there's never any pretense that Max is just a charismatic television personality or super team benefactor. Lord shows up in "Charade" as the Black King of Checkmate. While Smallville's Lord doesn't appear to have the ability to control minds as he does in the comics, he does have the power to psychically extract memories from others. And believing that most metahumans need to be eliminated to keep the world safe, Lord is happy to help disgraced former district attorney Ray Sacks (Dylan Neal) learn the identity of a hero known as the Blur (really, Clark Kent) by probing Lois Lane's (Erica Durance) mind.

Lord's only other appearance is a couple of episodes later in "Hostage." Tess Mercer (Cassidy Freeman) finds herself in some kind of run-down house, being pursued by Lord, who demands to know the location of the Book of Rao. Tess realizes it's an illusion and finds herself on a table with Lord scanning her mind. She escapes, and Lord calls the mysterious Red Queen (Annette O'Toole) to inform her. He's then incapacitated by some kind of sonic attack over the phone, though it isn't revealed what happens to him after that.  

In Supergirl's first season, Maxwell Lord makes war on the last daughter of Krypton

In the comics and in most of his television incarnations, Max Lord allies himself with shadowy government agencies because of his distrust toward superheroes. But when Peter Facinelli plays him as one of the antagonists of the first season of CW's Supergirl, it's the government Max Lord doesn't trust. Of course, when Lord learns secrets about the eponymous hero, he does his best to expose her. He also sends more powerful villains after her, such as the Bizzaro Supergirl clone. But while he's a genius trained in combat, Supergirl's Max Lord never shows any metahuman powers.

Lord is eventually imprisoned by the Department of Extranormal Operations, only released when the agency and Supergirl (Melissa Benoist) needs his help. He then spends the rest of the show's first season as a sometimes-ally to Supergirl. And in the season finale, Lord gives the Kryptonite bombs that he's developed to General Sam Lane (Glenn Morshower), Lois Lane's father.

Exercise.
Starting at the line with "2.597 1.055", write out the rest of the lines further down.

Given.
=====
# Geometry, calculated (isolated molecules, Å, at the energy minimum)

## FC(F)(F)O[C@H]1C=CCC[C@@H]1c1ccncc1, C12H12F3NO

29
FC(F)(F)O[C@H]1C=CCC[C@@H]1c1ccncc1
H -1.309 3.946 0.750
C 0.502 -0.889 -0.802
C -0.369 0.620 0.990
C -0.999 2.960 0.425
F -0.705 -0.150 3.618
H -1.003 2.200 2.387
H 2.645 -0.723 -0.699
C 1.802 -1.371 -0.902
H 3.021 -3.087 -1.332
H -1.596 3.215 -1.604
C 2.014 -2.699 -1.254
C -0.216 -3.098 -1.408
H -1.007 -3.809 -1.613
O 0.681 0.230 1.916
F -0.074 -1.806 2.411
C -0.528 -1.790 -1.063
H -1.189 -0.096 1.086
F 1.350 -0.808 3.683
H 1.180 1.074 -0.372
C -0.787 2.745 -1.043
H -1.697 0.821 -1.338
C 0.228 0.538 -0.409
H -1.566 -1.490 -1.001
N 1.031 -3.565 -1.508
H 0.131 3.256 -1.351
C -0.825 2.005 1.338
C -0.698 1.263 -1.386
C 0.317 -0.616 2.882
H -0.335 1.122 -2.404

Rotational constants (GHz): 0.549, 0.437, 0.280

## FC(F)(F)O[C@H]1CCC=C[C@@H]1Br, C7H8BrF3O

20
FC(F)(F)O[C@H]1CCC=C[C@@H]1Br
H -1.730 1.297 0.396
C -1.748 -0.814 -0.041
H -1.520 -1.461 -0.891
O 0.796 -0.225 -1.130
H -2.832 -0.834 0.078
H 0.407 -1.281 2.653
C -1.288 0.611 -0.326
Br 0.433 1.888 2.385
F 2.838 0.665 -1.058
H -1.536 -2.261 1.626
C -1.099 -1.373 1.188
F 2.295 -0.760 -2.584
H -1.591 0.928 -1.322
C -0.012 -0.845 1.756
H 0.561 1.726 -0.447
C 1.837 0.226 -1.835
C 0.216 0.725 -0.198
F 1.510 1.246 -2.638
H 1.770 0.202 1.195
C 0.694 0.338 1.196

Rotational constants (GHz): 0.997, 0.442, 0.360

## FC(F)(F)O[C@H]1CCC=C[C@@H]1CCl, C8H10ClF3O

23
FC(F)(F)O[C@H]1CCC=C[C@@H]1CCl
F 2.989 -0.223 2.568
C -1.523 -0.687 -1.101
H 1.729 1.404 -0.922
Cl -2.315 -0.188 1.902
H 0.061 -1.892 -0.331
C 0.961 0.657 -1.111
C -1.373 0.331 -1.948
C -0.536 -1.026 -0.017
H -2.404 -1.315 -1.164
F 2.349 1.579 1.571
C 1.958 0.368 1.989
F 1.021 0.576 2.922
H 0.151 1.440 -2.946
C 0.433 0.121 0.203
C -1.228 -1.457 1.266
O 1.527 -0.411 0.995
H -0.506 -1.673 2.048
H -0.063 0.912 0.769
H 1.423 -0.168 -1.657
H -0.481 2.216 -1.516
C -0.185 1.246 -1.927
H -2.142 0.520 -2.686
H -1.848 -2.332 1.092

Rotational constants (GHz): 0.916, 0.552, 0.404

## FC(F)(F)O[C@H]1CCC=C[C@H]1Oc1ccccc1, C13H13F3O2

31
FC(F)(F)O[C@H]1CCC=C[C@H]1Oc1ccccc1
H 0.027 -4.605 0.924
C -0.231 -2.527 0.489
C 0.537 0.110 -0.209
C -1.069 3.052 -1.108
F -2.018 2.267 -1.625
H 2.691 1.315 2.226
H -4.022 -3.229 0.759
O -0.828 -0.208 0.003
H 0.994 -0.675 -0.823
H 0.128 1.189 -2.010
C 2.206 1.227 1.262
C 2.014 1.861 -1.163
O -0.193 2.389 -0.352
H 2.597 1.055 -1.614
C -0.693 -3.812 0.776
H -3.210 -0.943 0.246
C -1.151 -1.500 0.296
C -2.961 -3.039 0.685
H 2.236 3.206 0.511
C -2.049 -4.077 0.875
C -2.519 -1.759 0.398
F -0.484 3.666 -2.152
C 1.284 0.280 1.085
C 0.580 1.380 -1.038
H 2.055 2.714 -1.837
H 3.676 2.291 0.141
H 0.832 -2.349 0.432
H -2.396 -5.075 1.097
C 2.589 2.219 0.205
H 1.028 -0.399 1.888
F -1.652 3.974 -0.364

Rotational constants (GHz): 0.700, 0.260, 0.206

## FC(F)(F)O[C@H]1CCC=C[C@@H]1Oc1ccccc1, C13H13F3O2

31
FC(F)(F)O[C@H]1CCC=C[C@@H]1Oc1ccccc1
C 1.706 -2.554 1.242
F 3.707 2.153 0.639
H -5.004 0.369 -1.294
H 3.466 -1.864 0.271
H 0.713 0.549 -0.853
H -4.527 2.785 -0.977
H 0.128 -2.053 2.535
O 2.292 0.532 0.502
C 2.671 1.691 -0.036
H 2.408 -0.996 -1.743
C 1.759 -1.339 -0.940
C -2.569 2.430 -0.177
H 0.104 0.241 1.614
C -3.112 -0.265 -0.536
H 0.906 -1.851 -1.390
C -1.885 0.131 -0.001
C -4.056 0.687 -0.883
C 0.224 -0.581 0.904
F 1.701 2.620 0.004
H -0.662 1.821 0.573
C 1.208 -0.150 -0.182
H 2.704 -3.226 -0.513
C -3.791 2.043 -0.704
F 3.023 1.577 -1.324
H 1.997 -3.405 1.845
H -3.303 -1.321 -0.664
=====

Solution.
H 2.597 1.055 -1.614
C -0.693 -3.812 0.776
H -3.210 -0.943 0.246
C -1.151 -1.500 0.296
C -2.961 -3.039 0.685
H 2.236 3.206 0.511
C -2.049 -4.077 0.875
C -2.519 -1.759 0.398
F -0.484 3.666 -2.152
C 1.284 0.280 1.085
C 0.580 1.380 -1.038
H 2.055 2.714 -1.837
H 3.676 2.291 0.141
H 0.832 -2.349 0.432
H -2.396 -5.075 1.097
C 2.589 2.219 0.205
H 1.028 -0.399 1.888
F -1.652 3.974 -0.364

Rotational constants (GHz): 0.700, 0.260, 0.206

## FC(F)(F)O[C@H]1CCC=C[C@@H]1Oc1ccccc1, C13H13F3O2

31
FC(F)(F)O[C@H]1CCC=C[C@@H]1Oc1ccccc1
C 1.706 -2.554 1.242
F 3.707 2.153 0.639
H -5.004 0.369 -1.294
H 3.466 -1.864 0.271
H 0.713 0.549 -0.853
H -4.527 2.785 -0.977
H 0.128 -2.053 2.535
O 2.292 0.532 0.502
C 2.671 1.691 -0.036
H 2.408 -0.996 -1.743
C 1.759 -1.339 -0.940
C -2.569 2.430 -0.177
H 0.104 0.241 1.614
C -3.112 -0.265 -0.536
H 0.906 -1.851 -1.390
C -1.885 0.131 -0.001
C -4.056 0.687 -0.883
C 0.224 -0.581 0.904
F 1.701 2.620 0.004
H -0.662 1.821 0.573
C 1.208 -0.150 -0.182
H 2.704 -3.226 -0.513
C -3.791 2.043 -0.704
F 3.023 1.577 -1.324
H 1.997 -3.405 1.845
H -3.303 -1.321 -0.664